Material.
# Crystal structures (calculated, ±1.5 kcal/mol per atom)

Li4Ni3Sn2Sb3O16
Space group Cm (No. 8), 56 atoms in the conventional cell
Cell: a = 10.491 Å, b = 6.094 Å, c = 9.688 Å, β = 90.33 °
Li ×2 at 0.1625 0.5000 0.8834; neighbours 4 O at 1.89–2.14 Å
Li ×2 at 0.4721 0.5000 0.9799; neighbours 4 O at 1.75–2.35 Å
Li ×2 at 0.4925 0.5000 0.5026; neighbours 4 O at 1.82–1.98 Å
Li ×2 at 0.8259 0.5000 0.4091; neighbours 4 O at 1.90–2.11 Å
Ni ×2 at 0.3305 0.5000 0.2167; neighbours 6 O at 2.04–2.10 Å
Ni ×4 at 0.9189 0.7446 0.7122; neighbours 6 O at 2.03–2.16 Å
Sn ×2 at 0.1781 0.5000 0.5037; neighbours 6 O at 1.94–2.34 Å
Sn ×2 at 0.8458 0.5000 0.9779; neighbours 6 O at 1.99–2.26 Å
Sb ×2 at 0.6725 0.5000 0.7146; neighbours 6 O at 1.92–2.05 Å
Sb ×4 at 0.0851 0.7473 0.2144; neighbours 6 O at 1.99–2.06 Å
O ×2 at 0.0153 0.5000 0.3372; neighbours 2 Sb at 2.06 Å, 1 Li at 2.11 Å, 1 Sn at 2.34 Å
O ×2 at 0.1624 0.5000 0.1044; neighbours 2 Sb at 2.02 Å, 1 Ni at 2.07 Å, 1 Li at 2.14 Å
O ×2 at 0.5030 0.5000 0.3148; neighbours 1 Li at 1.82 Å, 2 Sb at 2.02 Å, 1 Ni at 2.04 Å
O ×2 at 0.5094 0.5000 0.8042; neighbours 1 Li at 1.75 Å, 1 Sb at 1.92 Å, 2 Ni at 2.03 Å
O ×2 at 0.6651 0.5000 0.1039; neighbours 2 Sb at 2.06 Å, 1 Sn at 2.26 Å, 1 Li at 2.35 Å
O ×2 at 0.3425 0.5000 0.5967; neighbours 1 Li at 1.82 Å, 1 Sn at 1.94 Å, 2 Ni at 2.08 Å
O ×2 at 0.8267 0.5000 0.6057; neighbours 1 Li at 1.90 Å, 1 Sb at 1.94 Å, 2 Ni at 2.05 Å
O ×2 at 0.9865 0.5000 0.8414; neighbours 1 Li at 1.89 Å, 1 Sn at 1.99 Å, 2 Ni at 2.07 Å
O ×4 at 0.0894 0.7618 0.5943; neighbours 1 Li at 1.98 Å, 1 Sn at 2.05 Å, 1 Sb at 2.05 Å, 1 Ni at 2.13 Å
O ×4 at 0.2348 0.7238 0.3404; neighbours 1 Sb at 1.99 Å, 1 Li at 2.04 Å, 1 Ni at 2.08 Å, 1 Sn at 2.17 Å
O ×4 at 0.7538 0.7196 0.8434; neighbours 1 Li at 2.00 Å, 1 Sb at 2.02 Å, 1 Sn at 2.10 Å, 1 Ni at 2.16 Å
O ×4 at 0.9228 0.7553 0.1010; neighbours 1 Li at 1.97 Å, 1 Sb at 2.02 Å, 1 Ni at 2.10 Å, 1 Sn at 2.12 Å
Volume 309.7 Å³ per formula unit, formation energy -1132 kcal/mol

TlAlMo2O8
Space group P-3m1 (No. 164), 12 atoms in the conventional cell
Cell: a = 5.557 Å, c = 7.235 Å
Al ×1 at 0.0000 0.0000 0.0000; neighbours 6 O at 1.88 Å
Tl ×1 at 0.0000 0.0000 0.5000; neighbours 6 O at 2.94 Å
Mo ×2 at 0.6667 0.3333 0.2291; neighbours 4 O at 1.72–1.77 Å
O ×6 at 0.8419 0.1581 0.1530; neighbours 1 Mo at 1.77 Å, 1 Al at 1.88 Å, 1 Tl at 2.94 Å
O ×2 at 0.3333 0.6667 0.5329; neighbours 1 Mo at 1.72 Å
Volume 193.5 Å³ per formula unit, formation energy -599 kcal/mol
Same arrangement of atoms: TlScMo2O8

Mg14VC
Space group P1 (No. 1), 16 atoms in the conventional cell
Cell: a = 5.745 Å, b = 5.878 Å, c = 10.309 Å, α = 78.21 °, β = 87.36 °, γ = 83.92 °
Mg ×1 at 0.9272 0.1093 0.3975; neighbours 11 Mg at 2.92–3.47 Å
Mg ×1 at 0.7010 0.6477 0.2615; neighbours 10 Mg at 3.04–3.36 Å
Mg ×1 at 0.4176 0.2437 0.8796; neighbours 1 C at 2.27 Å, 10 Mg at 2.96–3.48 Å, 2 V at 3.00–3.13 Å
Mg ×1 at 0.1997 0.5522 0.4020; neighbours 12 Mg at 2.94–3.47 Å
Mg ×1 at 0.5000 0.6893 0.9552; neighbours 1 C at 2.25 Å, 1 V at 2.92 Å, 10 Mg at 2.97–3.36 Å
Mg ×1 at 0.4369 0.0147 0.4176; neighbours 11 Mg at 2.92–3.47 Å
Mg ×1 at 0.6862 0.9284 0.6829; neighbours 11 Mg at 2.96–3.30 Å, 1 V at 3.29 Å
Mg ×1 at 0.6893 0.1855 0.1244; neighbours 11 Mg at 2.97–3.43 Å, 1 V at 3.09 Å
Mg ×1 at 0.6858 0.4734 0.5790; neighbours 10 Mg at 3.01–3.48 Å, 1 V at 3.18 Å
Mg ×1 at 0.2161 0.9306 0.1677; neighbours 11 Mg at 2.94–3.38 Å
Mg ×1 at 0.1525 0.1992 0.6481; neighbours 10 Mg at 2.94–3.30 Å, 1 V at 3.01 Å

Request.
Keep only the lines above with "structures".

Reply.
# Crystal structures (calculated, ±1.5 kcal/mol per atom)